This doesn’t work though.
At all.
For example, if you removed Brigitte and Sigma from the game right now. That has a ripple effect.
They have their good match-ups and synergies which balance other characters. Removing Brig makes Dive a TON stronger and removing Sigma cripples Double shield and poke.
The balance then shifts, with some heroes looking stronger.
So if you take out the new heroes and just do a beta without them, you actually find out nothing. Because the balance isn’t remotely representative of what you will end up with.
And without new maps, or the map reworks, 5v5 will seem off. The maps aren’t designed for that experience. Which can make some characters seem stronger than they would actually be.
Take Widow. In OW2 maps will have more cover, making Widow have less to shoot.
In OW1 maps, in 5v5, she is overperforming because there isn’t enough cover.
You can’t balance around an environment that wouldn’t be representative of the final product.
On their internal testing, they can use the new maps and heroes.
And the OW1 game engine, might not be able to even work properly. Take Winston’s secondary. That is a new ability. Are you saying they need to patch that into the game just for 1 experiment (risking leaks mind you), adding all the assets (which might not work in the old engine) and animations (on an old winston model).
~~~
# Crystal structures (computed, from a machine-learned potential, ±1.2 kcal/mol per atom)

### Er2OsAg
Space group Fm-3m (No. 225), 16 atoms in the conventional cell
Cell: a = 6.874 Å
Er ×8; neighbours 4 Os at 2.98 Å, 4 Ag at 2.98 Å, 6 Er at 3.44 Å
Ag ×4; neighbours 8 Er at 2.98 Å, 6 Os at 3.44 Å
Os ×4; neighbours 8 Er at 2.98 Å, 6 Ag at 3.44 Å
Volume 81.2 Å³ per formula unit, formation energy -26 kcal/mol
Same arrangement of atoms: NbV2Os, Hf2TcRe, ScAu2Cd, Sc2AgTl

### LiMn3B3O9
Space group P1 (No. 1), 32 atoms in the conventional cell
Cell: a = 5.163 Å, b = 5.768 Å, c = 11.836 Å, α = 84.45 °, β = 80.79 °, γ = 88.29 °
Li ×1; neighbours 4 O at 1.89–2.14 Å
Li ×1; neighbours 4 O at 1.85–2.00 Å
Mn ×1; neighbours 5 O at 1.88–2.01 Å
Mn ×1; neighbours 5 O at 1.84–2.23 Å
Mn ×1; neighbours 5 O at 1.89–2.10 Å
Mn ×1; neighbours 5 O at 1.86–2.06 Å
Mn ×1; neighbours 5 O at 2.02–2.18 Å
Mn ×1; neighbours 5 O at 2.02–2.21 Å
B ×1; neighbours 3 O at 1.33–1.40 Å
B ×1; neighbours 3 O at 1.35–1.42 Å
B ×1; neighbours 3 O at 1.35–1.39 Å
B ×1; neighbours 3 O at 1.34–1.41 Å
B ×1; neighbours 3 O at 1.33–1.40 Å
B ×1; neighbours 3 O at 1.37–1.40 Å
O ×1; neighbours 1 B at 1.40 Å, 2 Mn at 1.88–2.12 Å
O ×1; neighbours 1 B at 1.33 Å, 1 Li at 1.89 Å, 1 Mn at 2.02 Å
O ×1; neighbours 1 B at 1.37 Å, 1 Li at 1.97 Å, 2 Mn at 2.00–2.21 Å
O ×1; neighbours 1 B at 1.40 Å, 2 Mn at 1.92–2.06 Å
O ×1; neighbours 1 B at 1.35 Å, 1 Mn at 1.84 Å
O ×1; neighbours 1 B at 1.42 Å, 2 Mn at 1.92–2.23 Å, 1 Li at 2.14 Å
O ×1; neighbours 1 B at 1.37 Å, 2 Mn at 1.94–2.09 Å
O ×1; neighbours 1 B at 1.39 Å, 2 Mn at 1.93–2.04 Å
O ×1; neighbours 1 B at 1.35 Å, 1 Li at 1.85 Å, 1 Mn at 1.90 Å
O ×1; neighbours 1 B at 1.34 Å, 1 Mn at 1.86 Å
O ×1; neighbours 1 B at 1.37 Å, 2 Mn at 1.91–2.08 Å
O ×1; neighbours 1 B at 1.41 Å, 2 Mn at 1.95–2.05 Å
O ×1; neighbours 1 B at 1.40 Å, 2 Mn at 1.89–2.14 Å
O ×1; neighbours 1 B at 1.33 Å, 1 Li at 1.90 Å, 1 Mn at 2.02 Å
O ×1; neighbours 1 B at 1.37 Å, 1 Li at 1.97 Å, 2 Mn at 2.10–2.18 Å
O ×1; neighbours 1 B at 1.40 Å, 2 Mn at 1.91–2.07 Å
O ×1; neighbours 1 B at 1.37 Å, 1 Li at 1.91 Å, 1 Mn at 1.93 Å
O ×1; neighbours 1 B at 1.40 Å, 1 Li at 2.00 Å, 2 Mn at 2.01–2.14 Å
Volume 173.1 Å³ per formula unit, formation energy -858 kcal/mol

### MnPO4
Space group Fdd2 (No. 43), 48 atoms in the conventional cell
Cell: a = 5.460 Å, b = 10.988 Å, c = 9.054 Å
Mn ×8; neighbours 6 O at 1.90–2.42 Å
P ×8; neighbours 4 O at 1.52–1.55 Å
O ×16; neighbours 1 P at 1.55 Å, 2 Mn at 1.90–2.42 Å
O ×16; neighbours 1 P at 1.52 Å, 1 Mn at 1.90 Å
Volume 67.9 Å³ per formula unit, formation energy -317 kcal/mol

### AgCo2N3
Space group R-3m (No. 166), 18 atoms in the conventional cell
Cell: a = 2.806 Å, c = 25.579 Å
Co ×6; neighbours 6 N at 1.86–2.05 Å
Ag ×3; neighbours 2 N at 2.09 Å
N ×3; neighbours 6 Co at 2.05 Å
N ×6; neighbours 3 Co at 1.86 Å, 1 Ag at 2.09 Å
Volume 58.1 Å³ per formula unit, formation energy 83 kcal/mol

### LiCu2F6
Space group P2_1/c (No. 14), 36 atoms in the conventional cell
Cell: a = 5.548 Å, b = 4.556 Å, c = 15.098 Å, β = 100.24 °
Li ×4; neighbours 6 F at 1.91–2.09 Å
Cu ×4; neighbours 6 F at 1.84–2.20 Å
Cu ×4; neighbours 6 F at 1.84–1.93 Å
F ×4; neighbours 2 Cu at 1.84–2.05 Å, 1 Li at 1.92 Å
F ×4; neighbours 2 Cu at 1.86–1.99 Å, 1 Li at 2.09 Å
F ×4; neighbours 1 Cu at 1.84 Å, 2 Li at 1.91–2.07 Å
F ×4; neighbours 2 Cu at 1.90–1.93 Å, 1 Li at 2.07 Å
F ×4; neighbours 2 Cu at 1.89–2.00 Å, 1 Li at 2.08 Å
F ×4; neighbours 3 Cu at 1.90–2.20 Å
~~~
Back to the piece.
There is too many roadblocks to make this a feasible possibility.
We will ONLY and I repeat ONLY see 5v5 in either the final product or a beta before release.
Because to do something professionally takes a lot longer than to use a premade tool that can create it to a poor degree. Pretending that professional coding is as easy as the workshop is STUPID.
Yeah let’s just do a “decent” job. If you’re gonna do a “decent” job for a shoddy experimental that for all those other reasons isn’t even worth it, then why not go the full way and do it properly and prepare a REAL beta.
it isn’t macro balancing though.
It’s ALL micro balancing.
Why would we micro balance a version of the game that won’t even be remotely similar to the final product?
When you add in like 5 or 6 new heroes the WHOLE balance is off set.
Try removing 6 heroes from our current roster WITHOUT HUGE implications on balance.
Then you have to micro balance all over again.
RATHER than just work on what you have a release a FULL beta later.
We’d need to use the 5v5 on the new maps. Though simply giving us 2 different modes, each with 1 new map, should work fine as a beta. I assume they’re doing PvE first and then working backwards for PvP balance, since OW2 is a story campaign and “Season 2 DLC Pass” type of thing. The PvE was also the only feature almost unanimously received positively and asked for, so it’d make sense for them to work from PvE → PvP. Meaning we’re gonna have a long wait for the demo/beta. Assuming the public even gets to test it before release.
I think it will work out fine, because Tanks have always been the worst to balance. I’m just interested in how they plan to balance Off-Tanks in terms of mitigating damage for their team. Like, if Roadhog just stays the same but with more Breathers, then that’s going to be a crapshow.
Because getting it “near to balanced” and “fine tuned balance” are different processes.
There are core issues that need to address relative to how there’s going to be weaker and fewer barriers more pressure on Supports, Snipers potentially being too strong, and how they deal with CC.
Those are core issues that are separate from “more variety in hero pickrates”.
Pasted in at this point: simulation data
____________
## Crystal structures (computed, ±1.2 kcal/mol per atom)

K6Co2O5
Space group P4_2/mnm (No. 136), 26 atoms in the conventional cell
Cell: a = 6.531 Å, c = 11.873 Å
K ×4 at 0.0000 0.0000 0.7182; neighbours 5 O at 2.58–2.84 Å
K ×4 at 0.6819 0.3181 0.5000; neighbours 5 O at 2.94–3.05 Å
K ×4 at 0.5000 0.0000 0.7500; neighbours 4 O at 2.69 Å
Co ×4 at 0.2919 0.7081 0.0000; neighbours 3 O at 1.81–1.92 Å
O ×2 at 0.5000 0.5000 0.0000; neighbours 2 Co at 1.92 Å, 4 K at 2.59–2.94 Å
O ×8 at 0.2901 0.2901 0.3614; neighbours 1 Co at 1.81 Å, 6 K at 2.58–3.05 Å
Volume 253.3 Å³ per formula unit, formation energy -411 kcal/mol

K2PdCl6
Space group Fm-3m (No. 225), 36 atoms in the conventional cell
Cell: a = 9.597 Å
K ×8 at 0.2500 0.7500 0.2500; neighbours 12 Cl at 3.39 Å
Pd ×4 at 0.5000 0.0000 0.5000; neighbours 6 Cl at 2.30 Å
Cl ×24 at 0.5000 0.7599 0.5000; neighbours 1 Pd at 2.30 Å, 4 K at 3.39 Å
Volume 221.0 Å³ per formula unit, formation energy -281 kcal/mol
Same arrangement of atoms: Tl2TeCl6, Rb2SeCl6, Cs2WBr6, Rb2SnBr6

Rb3Li
Space group P4/mmm (No. 123), 4 atoms in the conventional cell
Cell: a = 6.445 Å, c = 6.477 Å
Rb ×1 at 0.0000 0.0000 0.0000; neighbours 8 Rb at 4.57 Å
Rb ×2 at 0.5000 0.0000 0.5000; neighbours 8 Rb at 4.56 Å
Li ×1 at 0.5000 0.5000 0.0000
Volume 269.0 Å³ per formula unit, formation energy 11 kcal/mol

Co3U2O8
Space group Pmn2_1 (No. 31), 26 atoms in the conventional cell
Cell: a = 6.860 Å, b = 5.014 Å, c = 9.533 Å
U ×2 at 0.5000 0.8547 0.2240; neighbours 7 O at 1.99–3.14 Å
U ×2 at 0.5000 0.2202 0.7865; neighbours 6 O at 2.01–2.26 Å
Co ×4 at 0.2569 0.3169 0.4771; neighbours 6 O at 2.00–2.35 Å
Co ×2 at 0.5000 0.8245 0.5284; neighbours 6 O at 1.93–2.23 Å
O ×4 at 0.2150 0.9664 0.1367; neighbours 2 Co at 2.08 Å, 2 U at 2.20–2.26 Å
O ×4 at 0.7879 0.3393 0.8734; neighbours 2 Co at 2.00–2.23 Å, 2 U at 2.22–2.26 Å
O ×2 at 0.5000 0.8767 0.8952; neighbours 2 U at 2.01–3.14 Å, 2 Co at 2.16 Å
O ×2 at 0.5000 0.5416 0.0958; neighbours 1 U at 1.99 Å, 2 Co at 2.21 Å
O ×2 at 0.5000 0.1396 0.3859; neighbours 3 Co at 2.08 Å, 1 U at 2.10 Å
O ×2 at 0.5000 0.4872 0.6251; neighbours 3 Co at 1.93–2.35 Å, 1 U at 2.04 Å
Volume 163.9 Å³ per formula unit, formation energy -708 kcal/mol

Ba3BiAs
Space group Imm2 (No. 44), 10 atoms in the conventional cell
Cell: a = 4.932 Å, b = 6.591 Å, c = 15.737 Å
Ba ×2 at 0.0000 0.5000 0.6106; neighbours 2 As at 3.32 Å, 2 Bi at 3.50 Å, 8 Ba at 4.36–5.05 Å
Ba ×2 at 0.0000 0.5000 0.2970; neighbours 2 As at 3.37 Å, 2 Bi at 3.47 Å, 11 Ba at 4.36–5.05 Å
Ba ×2 at 0.5000 0.0000 0.3877; neighbours 2 As at 3.26 Å, 2 Bi at 3.45 Å, 7 Ba at 4.36–4.93 Å
Bi ×2 at 0.5000 0.5000 0.4526; neighbours 6 Ba at 3.45–3.50 Å
As ×2 at 0.0000 0.0000 0.2517; neighbours 6 Ba at 3.26–3.37 Å
Volume 255.8 Å³ per formula unit, formation energy -121 kcal/mol

Sr3Tb2B4O12
Space group Pna2_1 (No. 33), 84 atoms in the conventional cell
Cell: a = 7.276 Å, b = 8.665 Å, c = 16.193 Å
Sr ×4 at 0.5312 0.8343 0.4580; neighbours 8 O at 2.40–2.90 Å
Sr ×4 at 0.6978 0.3494 0.4135; neighbours 9 O at 2.46–3.23 Å
Sr ×4 at 0.8291 0.8499 0.6632; neighbours 9 O at 2.46–2.93 Å
Tb ×4 at 0.8176 0.9696 0.2900; neighbours 8 O at 2.29–2.52 Å
Tb ×4 at 0.5035 0.8232 0.1224; neighbours 8 O at 2.23–3.19 Å
B ×4 at 0.6545 0.5639 0.9978; neighbours 3 O at 1.36–1.38 Å
B ×4 at 0.5142 0.8735 0.7845; neighbours 3 O at 1.38 Å
B ×4 at 0.6729 0.5446 0.5880; neighbours 3 O at 1.37–1.39 Å
B ×4 at 0.7150 0.6504 0.2867; neighbours 3 O at 1.35–1.39 Å
____________
The piece goes on here.
It’s going to be a lot of work just to get those into the “right ballpark” range.
Ok and don’t you see how the new heroes, reworks, map design, and new modes may play into balance? At all?
because even adding 1 hero has ripple effects on balance.
Changing up entire map designs has ripple effects on balance.
Reworking heroes is the same as adding a new hero, it has ripple effects on balance.
The new modes introduce new niches, WHICH. AFFECT. BALANCE.
Balancing for an environment, where:
Major reworks aren’t present. Means that there is heroes in the game that won’t function like they will in the future and could give a false idea of where balance should be. You also aren’t balancing around the new versions of them.
The new Heroes aren’t present. This means intended counters and synergies aren’t present. And without them it can make some heroes and combinations appear more powerful or weaker than they are.
New map design. Without this it can give heroes a false sense of power or weakness, necessitating balance around strategies and compositions that might not even be that strong on the new maps. it’s like balancing for workshop expanse vs workshop island. Two Different environments that favour different strengths entirely.
New modes. These could make some heroes have a good niche. Take Symmetra. If the mode REALLY favours respawn advantage, suddenly a respawn tp could be good in this mode. But without it, Symmetra could look horrendously weak.
This is why it doesn’t work. It’s a lot of effort to see what balance is like in a completely different scenario.
Yes, and they already had a “near to balanced” state to start with.
They have our very well balanced 6v6.
Rework the heroes that don’t work as you go through the development process.
Change the map designs.
(simulation data from elsewhere)
'''
Relaxed crystal structures (computed, ±1.2 kcal/mol per atom)

GaFeO3
Space group P1 (No. 1), 40 atoms in the conventional cell
Cell: a = 5.069 Å, b = 8.692 Å, c = 9.337 Å, α = 89.90 °, β = 89.94 °, γ = 89.90 °
Ga ×1 at 0.3221 0.9676 0.7973
Ga ×1 at 0.8251 0.8475 0.9983
Ga ×1 at 0.1835 0.8391 0.3070
Ga ×1 at 0.6836 0.6620 0.3067
Ga ×1 at 0.3248 0.6538 0.9983
Ga ×1 at 0.6753 0.3480 0.4985
Ga ×1 at 0.3155 0.3389 0.8076
Ga ×1 at 0.1769 0.1516 0.4995
Fe ×1 at 0.8124 0.8463 0.5839
Fe ×1 at 0.3139 0.6532 0.5839
Fe ×1 at 0.8276 0.5300 0.7966
Fe ×1 at 0.1727 0.4706 0.2974
Fe ×1 at 0.6867 0.3479 0.0837
Fe ×1 at 0.8110 0.1597 0.8073
Fe ×1 at 0.1870 0.1546 0.0840
Fe ×1 at 0.6726 0.0303 0.2967
O ×1 at 0.6520 0.9976 0.7019
O ×1 at 0.9859 0.9879 0.4316
O ×1 at 0.8450 0.8385 0.1965
O ×1 at 0.1550 0.8297 0.6730
O ×1 at 0.4848 0.8332 0.9371
O ×1 at 0.5199 0.8239 0.4236
O ×1 at 0.0196 0.6767 0.4236
O ×1 at 0.9847 0.6688 0.9389
O ×1 at 0.6565 0.6684 0.6722
O ×1 at 0.3458 0.6631 0.1965
O ×1 at 0.4863 0.5131 0.4311
O ×1 at 0.1566 0.4984 0.6999
O ×1 at 0.8425 0.5005 0.2011
O ×1 at 0.5137 0.4884 0.9314
O ×1 at 0.6536 0.3403 0.6967
O ×1 at 0.3432 0.3321 0.1733
O ×1 at 0.0159 0.3306 0.4399
O ×1 at 0.9829 0.3254 0.9260
O ×1 at 0.4790 0.1773 0.9265
O ×1 at 0.5164 0.1690 0.4393
O ×1 at 0.8420 0.1681 0.1708
O ×1 at 0.1619 0.1581 0.6984
O ×1 at 0.0240 0.0092 0.9310
O ×1 at 0.3422 0.0006 0.2011
Volume 51.4 Å³ per formula unit, formation energy -229 kcal/mol

Mg2Si
Space group Fm-3m (No. 225), 12 atoms in the conventional cell
Cell: a = 6.321 Å
Mg ×8 at 0.7500 0.2500 0.2500
Si ×4 at 0.5000 0.0000 0.0000
Volume 63.1 Å³ per formula unit, formation energy -14 kcal/mol
Same arrangement of atoms: AuAl2, Mg2Ni, Ca2Sn, AuGa2

NaEuNbSbO6
Space group F-43m (No. 216), 40 atoms in the conventional cell
Cell: a = 8.096 Å
Na ×4 at 0.0000 0.5000 0.0000
Eu ×4 at 0.0000 0.5000 0.5000
Nb ×4 at 0.2500 0.7500 0.2500
Sb ×4 at 0.7500 0.2500 0.7500
O ×24 at 0.9937 0.7500 0.7500
Volume 132.7 Å³ per formula unit, formation energy -544 kcal/mol
Same arrangement of atoms: KSmEuWO6, CaMgEuNbO6, SrSmCrZrO6, KCaInWO6

Li2Fe3O6
Space group C2/c (No. 15), 44 atoms in the conventional cell
Cell: a = 8.923 Å, b = 5.001 Å, c = 10.232 Å, β = 103.56 °
Li ×8 at 0.8329 0.0885 0.2471
Fe ×8 at 0.8375 0.5043 0.5157
Fe ×4 at 0.0000 0.0000 0.5000
O ×8 at 0.9673 0.6924 0.8981
O ×8 at 0.7989 0.8244 0.3860
O ×8 at 0.8668 0.1471 0.6003
Volume 111.0 Å³ per formula unit, formation energy -437 kcal/mol

Pb3Se2I2O6
Space group C2/c (No. 15), 52 atoms in the conventional cell
Cell: a = 13.427 Å, b = 5.717 Å, c = 14.061 Å, β = 92.63 °
Pb ×4 at 0.5000 0.0733 0.2500
Pb ×8 at 0.2039 0.0215 0.3479
Se ×8 at 0.1049 0.9928 0.6273
I ×8 at 0.1384 0.4900 0.4494
O ×8 at 0.3433 0.2825 0.3031
O ×8 at 0.4851 0.4497 0.1457
O ×8 at 0.1381 0.2317 0.2029
Volume 269.5 Å³ per formula unit, formation energy -303 kcal/mol

K3AlP2
Space group P-1 (No. 2), 48 atoms in the conventional cell
Cell: a = 8.796 Å, b = 11.739 Å, c = 15.052 Å, α = 72.80 °, β = 73.14 °, γ = 72.21 °
K ×2 at 0.3440 0.9166 0.6933
K ×2 at 0.8201 0.3989 0.6939
K ×2 at 0.8109 0.7650 0.6808
K ×2 at 0.2221 0.7488 0.6190
K ×2 at 0.1600 0.4260 0.7561
K ×2 at 0.9799 0.1072 0.5861
K ×2 at 0.5302 0.0850 0.7442
K ×2 at 0.4895 0.5764 0.8410
K ×2 at 0.0317 0.0990 0.8500
K ×2 at 0.5130 0.3790 0.5849
K ×2 at 0.3217 0.0838 0.0269
K ×2 at 0.8282 0.6201 0.9808
Al ×2 at 0.1560 0.3885 0.5096
Al ×2 at 0.4068 0.1424 0.5087
Al ×2 at 0.1495 0.7794 0.9255
Al ×2 at 0.6387 0.2674 0.9458
'''
The page goes on here.
Add in the new heroes as you go through the development process.
Then when you have a product that is close to balanced from all that internal testing (believe it or not, they understand the game and do actually play it) they can release a REAL beta. Then we can play that, and they can get REAL DATA that actually gets them closer to balance.
Your way of doing things here isn’t necessary. We don’t need to give them a baseline for balance. Or else they would have done so already before changing anything.
Yes, and if you start balancing heavily around a version of the game that is not even close to what you want it to be like. You won’t even get to where you want it to be like.
How does us playing a 5v5 beta, with “decent” visuals (which can affect balance), no new heroes or modes or maps or reworks. Going to help them balance their version which includes all the reworks, maps, modes and heroes?
it’s like saying we can play this 6v6 version we have now to give them data on how to balance 5v5, it’s not the same game anymore. It’s changed a ton with all the additions and changes. They aren’t similar enough to compare.
Except balance does not exist in a vacuum and not having all the pieces might make things seem off compared to how they are supposed to be. If the news is to be believed though I do not think that will be an issue.